Obama today announced his proposal for restructuring the financial sector, and although there are some excellent parts of the proposal, with real teeth on them (new standards on leverage, for example), the overall gist of the package is oversight. His accompanying explanation also focused on oversight:
Mr. Obama told reporters on Tuesday that a "lack of oversight" allowed what he called "wild risk-taking." He said it led to "very dangerous" conditions that imperiled the global economy.
He believes there need to be more guards on watch, in effect. More (and more independent) weathermen and women, more border guards. In this view, the crisis happened--bottom line--because not enough good people were watching out for risk.
Zephyr Teachout
Obama today announced his proposal for restructuring the financial sector, and although there are some excellent parts of the proposal, with real teeth on them (new standards on leverage, for example), the overall gist of the package is oversight. His accompanying explanation also focused on oversight:
Mr. Obama told reporters on Tuesday that a "lack of oversight" allowed what he called "wild risk-taking." He said it led to "very dangerous" conditions that imperiled the global economy.
He believes there need to be more guards on watch, in effect. More (and more independent) weathermen and women, more border guards. In this view, the crisis happened–bottom line–because not enough good people were watching out for risk.
I think this is the wrong view. Instead, real reform has to include a recognition of the political economy that led the watchers (the Fed, the OTS) to not see the risk, or to allow it. Real reform has to include structural reforms, like breaking up massive financial institutions that are still exercising disproportionate political power over policies that are supposed to constrain them.
For a great breakdown of the proposal, and the "Good, Bad, and Ugly" parts, read Robert Weissman’s review here.
The New York Times article about the proposal, cited above, suggested political reasons for Obama’s timidity in this area. If that’s right, I think the political bet is misguided; Americans are far more open to entrepeneurial efforts in reforming the economy than I gather many in the administration suspect. As the economy continues to falter, the man on the bus will not be happy with the plea that "we brought more oversight"; he would rather hear that "we brought change."
Zephyr TeachoutZephyr Teachout, a Nation editorial board member, is a constitutional lawyer and law professor at Fordham University and the author of Break ’Em Up: Recovering Our Freedom From Big Ag, Big Tech, and Big Money.

[Request]
How many lines further down contain "the"?

[Material]
~~~
Calculated torsional energies of OC1=NNCC1 (gas phase, the rest relaxed at each angle, atoms numbered as in the SMILES, hydrogens last, machine-learned potential, ±0.004 eV):

H7-O1-C2-N3 angle (degrees),energy (eV)
0,0.000
15,0.017
30,0.068
45,0.139
60,0.212
75,0.269
90,0.299
105,0.302
120,0.279
135,0.245
150,0.215
165,0.198
180,0.195
195,0.198
210,0.215
225,0.245
240,0.279
255,0.302
270,0.299
285,0.269
300,0.212
315,0.139
330,0.068
345,0.017
~~~

[Reply]
1